How many lines below contain "BeI2"?

<<<
## Relaxed crystal structure (computed, machine-learned potential, ±0.05 eV per atom)

Cr3Ru3C2
Space group P-3m1 (No. 164), 8 atoms in the conventional cell
Cell: a = 2.759 Å, c = 13.224 Å
Cr ×2 at 0.6667 0.3333 0.1769
Cr ×1 at 0.0000 0.0000 0.0000
Ru ×2 at 0.6667 0.3333 0.6630
Ru ×1 at 0.0000 0.0000 0.5000
C ×2 at 0.3333 0.6667 0.0949
Volume 87.2 Å³ per formula unit, formation energy 0.66 eV per formula unit

-----

## Reaction energies between solids at 0 K (calculated, machine-learned potential)

Rb2O + BeTe → Rb2Te + BeO
Formation energies (kJ/mol): Rb2O -324; BeTe -108; Rb2Te -340; BeO -611.
ΔE = 1×(-340) + 1×(-611) − 1×(-324) − 1×(-108) = -519 ± 14 kJ/mol

BeCl2 + SrI2 → BeI2 + SrCl2
Formation energies (kJ/mol): BeCl2 -500.8; SrI2 -567.8; BeI2 -210.0; SrCl2 -837.4.
ΔE = 1×(-210.0) + 1×(-837.4) − 1×(-500.8) − 1×(-567.8) ≈ 21 ± 4 kJ/mol

-----

Crystal structure (calculated, from a machine-learned potential, ±1.2 kcal/mol per atom)

### OsH21C9NO7
Space group P2_1/c (No. 14), 156 atoms in the conventional cell
Cell: a = 8.961 Å, b = 12.237 Å, c = 14.514 Å, β = 121.40 °
H ×4 at 0.7686 0.7365 0.0805
H ×4 at 0.9253 0.6583 0.0690
H ×4 at 0.7373 0.5938 0.0582
H ×4 at 0.4408 0.8368 0.4228
H ×4 at 0.2845 0.9215 0.4295
H ×4 at 0.4501 0.8530 0.5475
H ×4 at 0.1826 0.5836 0.7475
H ×4 at 0.1817 0.6986 0.6720
H ×4 at 0.9822 0.6386 0.6436
H ×4 at 0.4116 0.5536 0.5825
H ×4 at 0.6153 0.5549 0.5867
H ×4 at 0.5612 0.6650 0.6450
H ×4 at 0.4829 0.3773 0.6661
H ×4 at 0.6828 0.3582 0.7922
H ×4 at 0.6891 0.3784 0.6721
H ×4 at 0.8269 0.6387 0.8147
H ×4 at 0.8849 0.5305 0.7552
H ×4 at 0.8818 0.5068 0.8756
H ×4 at 0.5582 0.6353 0.8064
H ×4 at 0.4110 0.5224 0.7443
H ×4 at 0.6127 0.5038 0.8697
Os ×4 at 0.9982 0.6075 0.4274
C ×4 at 0.8518 0.6467 0.2648
C ×4 at 0.1383 0.7526 0.4635
C ×4 at 0.8348 0.6581 0.0975
C ×4 at 0.3639 0.8479 0.4603
C ×4 at 0.1172 0.6215 0.6676
C ×4 at 0.5483 0.5777 0.6284
C ×4 at 0.6212 0.3984 0.7140
C ×4 at 0.8221 0.5513 0.7998
C ×4 at 0.5469 0.5474 0.7932
N ×4 at 0.6350 0.5186 0.7337
O ×4 at 0.1562 0.5401 0.4134
O ×4 at 0.8357 0.6660 0.4425
O ×4 at 0.1251 0.5505 0.5931
O ×4 at 0.9383 0.6382 0.2118
O ×4 at 0.6975 0.6714 0.2168
O ×4 at 0.1280 0.8307 0.5120
O ×4 at 0.2549 0.7530 0.4307
Volume 339.6 Å³ per formula unit, formation energy −363 kcal/mol

* * *

Crystal structures (±0.05 eV per atom)

Y3NiSi3
Space group Imm2 (No. 44), 14 atoms in the conventional cell
Cell: a = 3.909 Å, b = 4.137 Å, c = 17.382 Å
Y ×2 at 0.5000 0.5000 0.1819; neighbours 2 Ni at 2.87 Å, 5 Si at 2.94–3.00 Å, 10 Y at 3.67–4.14 Å
Y ×2 at 0.0000 0.0000 0.3155; neighbours 7 Si at 2.93–3.07 Å, 10 Y at 3.67–4.14 Å
Y ×2 at 0.0000 0.5000 0.0014; neighbours 8 Si at 3.04–3.28 Å, 4 Ni at 3.07 Å, 8 Y at 3.70–4.14 Å
Si ×2 at 0.5000 0.5000 0.3547; neighbours 2 Si at 2.46 Å, 7 Y at 2.93–3.28 Å
Si ×2 at 0.0000 0.0000 0.1390; neighbours 2 Ni at 2.32 Å, 7 Y at 2.94–3.16 Å
Si ×2 at 0.0000 0.5000 0.4403; neighbours 1 Ni at 2.21 Å, 2 Si at 2.46 Å, 6 Y at 3.00–3.04 Å
Ni ×2 at 0.5000 0.0000 0.0673; neighbours 3 Si at 2.21–2.32 Å, 6 Y at 2.87–3.07 Å
Volume 140.5 Å³ per formula unit, formation energy -5.93 eV per formula unit

---

NaInBr4
Space group P2_12_12_1 (No. 19), 24 atoms in the conventional cell
Cell: a = 6.693 Å, b = 10.325 Å, c = 10.823 Å
Na ×4 at 0.0558 0.5309 0.1458; neighbours 7 Br at 2.92–3.66 Å
In ×4 at 0.5321 0.2564 0.2118; neighbours 4 Br at 2.50–2.52 Å
Br ×4 at 0.6577 0.2475 0.7905; neighbours 1 In at 2.51 Å, 2 Na at 3.03–3.12 Å
>>>

2